I've looking around for a solution but can't seem to spot what I' doing wrong. I have a mysql database with a table with 2 columns: clock (contains a timestamp), and state (either contains 1 or 0). When a button is pressed on my breadboard (I am using a raspberry pi), 1 is entered into the database which updates continually, and if the button is not being pressed, 0 is entered into the table. This works as I have selecting the table in command line and the appropriate number of 1's and 0's are displayed.
In a seperate python file, the database and table are called and supposedly a sum of the state column is taken, and if this is 1 or more, I know the button has been pressed in the last 30 seconds as the table will clear every 30 seconds.
The issue is that however many 1's and 0's, and even when the table is empty, the sum only returns 1. I am very new to python so this error could be embarrisingly small, thanks for your help all the same!
Here is the entire python file for the sum:
import MySQLdb
conn = MySQLDB.connect('localhost', 'root', 'password', 'sensordb')
cur = conn.cursor()
but1 = cur.execute("SELECT SUM(state) FROM button1")
print "%d" % but1
You need to fetch the row as well.
cur.execute("SELECT SUM(state) FROM button1")
row = cur.fetchone()
while row is not None:
row = cur.fetchone()
You are nearly there....
After the cur.execute(....)
You then need to read the output...
for result in cursor.execute("Your QUERY"):
if result.with_rows:
print("Rows produced by statement '{}':".format(
Hope this helps you....
This is the simple code I want to execute. I want the elements of tkinter combobox come from sqlite3 database it does the job but It appends the first row and first column values many times(no of rows in database) . I want it to append the first column of each rows of databse.
con_caster = sqlite3.connect('caster.db')
con_sec = sqlite3.connect('section.db')
cur_caster = con_caster.cursor()
con_sec = con_sec.cursor()
#cur_caster.execute("DROP TABLE IF EXISTS autos;") # use this line only if you want to overwrite existing table
cur_caster.execute("CREATE TABLE IF NOT EXISTS caster ('casterid' TEXT, 'casterradius' NUMBER);")
cur_caster = con_caster.cursor()
query = cur_caster.execute('SELECT casterid FROM caster')
caster_data = []
for row in cur_caster.fetchall():
combo['values'] = caster_data
And this is how I have created the rows in database
def add_to_database():
# add details to database
cur_caster.execute("INSERT INTO caster VALUES (?, ?);", (caster_data[i],caster_data[i] ))
combo['values'] = caster_data
When I delete the database file and run the app it shows
When I add data, the combobox looks like
After closing and opening app again he combobox looks like
And the database also changes same as tyhe combobox.
Looking for the help in this.
Thank you so much in advance
I finally removed the bug, There was problem with the data addition method.
Every time I needed to add data ro database I used to add the first element instead of entry value which was caster_data[i]
The correct snippet is.
def add_to_database():
cur_caster.execute("INSERT INTO caster VALUES (?, ?);", (add_cid.get(),add_cr.get() ))
combo['values'] = caster_data
I am using sqlite3 in python 3 I want to get only the updated data from the database. what I mean by that can be explained as follows: the database already has 2 rows of data and I add 2 more rows of data. How can I read only the updated rows instead of total rows
Note: indexing may not help here because the no of rows updating will change.
def read_all():
cur = con.cursor()
cur.execute("SELECT * FROM CVT")
rows = cur.fetchall()
# print(rows[-1])
assert cur.rowcount == len(rows)
lastrowids = range(cur.lastrowid - cur.rowcount + 1, cur.lastrowid + 1)
If you insert rows "one by one" like that
The page is interrupted here by a table of results:
/*
Relaxed crystal structures (calculated, ±0.03 eV/atom)

### CoC4O6
Space group C2/c (No. 15), 44 atoms in the conventional cell
Cell: a = 13.795 Å, b = 6.547 Å, c = 6.875 Å, β = 119.62 °
Co ×4 at 0.7500 0.7500 0.5000; neighbours 6 O at 1.73–1.92 Å
C ×8 at 0.6474 0.6112 0.7467; neighbours 2 O at 1.26 Å, 1 C at 1.44 Å
C ×8 at 0.5440 0.5983 0.7512; neighbours 2 C at 1.21–1.44 Å
O ×8 at 0.6410 0.7228 0.5917; neighbours 1 C at 1.26 Å, 1 Co at 1.90 Å
O ×8 at 0.7354 0.5244 0.8907; neighbours 1 C at 1.26 Å, 1 Co at 1.92 Å
O ×8 at 0.6391 0.8262 0.2459; neighbours 1 Co at 1.73 Å
Volume 134.9 Å³ per formula unit, formation energy -0.241 eV/atom

---

### Na2AlNb3Si4S2O24
Space group P1 (No. 1), 108 atoms in the conventional cell
Cell: a = 8.649 Å, b = 8.671 Å, c = 22.059 Å, α = 90.09 °, β = 91.06 °, γ = 119.76 °
Na: neighbours 6 to 7 O at 2.24–2.97 Å
Nb: neighbours 6 O at 1.80–2.28 Å
Al: neighbours 5 to 6 O at 1.73–2.17 Å
Si: neighbours 4 O at 1.55–1.69 Å
S: neighbours 4 O at 1.43–1.51 Å
O: neighbours 0 to 1 Si at 1.55–1.69 Å, 0 to 1 Nb at 1.80–2.28 Å, 0 to 1 S at 1.43–1.51 Å, 0 to 1 Al at 1.73–2.17 Å, 0 to 1 Na at 2.24–2.97 Å
Volume 478.6 Å³ per formula unit, formation energy -2.634 eV/atom

* * *

Relaxed crystal structures (±1.2 kcal/mol per atom)

### MgSi2
Space group Pm (No. 6), 24 atoms in the conventional cell
Cell: a = 7.200 Å, b = 5.936 Å, c = 9.846 Å, β = 98.18 °
Mg ×1; neighbours 10 Si at 2.79–3.08 Å, 2 Mg at 3.08 Å
Mg ×1; neighbours 8 Si at 2.77–3.08 Å, 3 Mg at 3.08–3.29 Å
Mg ×1; neighbours 10 Si at 2.75–3.07 Å, 2 Mg at 3.04 Å
Mg ×1; neighbours 6 Si at 2.83–3.00 Å, 4 Mg at 3.05–3.29 Å
Mg ×1; neighbours 12 Si at 2.84–3.09 Å, 2 Mg at 3.04 Å
Mg ×1; neighbours 8 Si at 2.80–3.01 Å, 3 Mg at 3.05–3.25 Å
Mg ×1; neighbours 10 Si at 2.80–3.12 Å, 3 Mg at 3.08–3.10 Å
Mg ×1; neighbours 8 Si at 2.81–3.01 Å, 3 Mg at 3.08–3.25 Å
Si ×2; neighbours 3 Si at 2.43–2.53 Å, 5 Mg at 2.76–3.09 Å
Si ×2; neighbours 4 Si at 2.39–2.66 Å, 4 Mg at 2.81–2.95 Å
Si ×2; neighbours 3 Si at 2.36–2.47 Å, 4 Mg at 2.84–3.08 Å
Si ×2; neighbours 3 Si at 2.39–2.54 Å, 5 Mg at 2.80–3.08 Å
Si ×2; neighbours 4 Si at 2.38–2.66 Å, 4 Mg at 2.76–3.00 Å
Si ×2; neighbours 3 Si at 2.38–2.49 Å, 5 Mg at 2.80–3.01 Å
Si ×2; neighbours 4 Si at 2.39–2.54 Å, 3 Mg at 2.79–3.12 Å
Si ×2; neighbours 2 Si at 2.39–2.51 Å, 6 Mg at 2.75–3.01 Å
Volume 52.1 Å³ per formula unit, formation energy 11 kcal/mol

---

### Ba5Mg18Si13
Space group P-62m (No. 189), 36 atoms in the conventional cell
Cell: a = 14.438 Å, c = 4.462 Å
Ba ×3; neighbours 8 Si at 3.36–3.54 Å, 8 Mg at 3.51–3.82 Å, 4 Ba at 4.46–4.51 Å
Ba ×2; neighbours 6 Si at 3.43 Å, 12 Mg at 3.63–4.25 Å, 2 Ba at 4.46 Å
Mg ×6; neighbours 4 Si at 2.73–2.80 Å, 5 Mg at 3.15–3.22 Å, 3 Ba at 3.57–3.68 Å
Mg ×3; neighbours 4 Si at 2.66–2.74 Å, 6 Mg at 3.15–3.26 Å, 2 Ba at 3.51 Å
Mg ×6; neighbours 4 Si at 2.74–2.81 Å, 5 Mg at 3.05–3.34 Å, 3 Ba at 3.63–3.82 Å
Mg ×3; neighbours 5 Si at 2.71–3.14 Å, 8 Mg at 3.19–3.34 Å, 2 Ba at 4.25 Å
Si ×6; neighbours 7 Mg at 2.66–3.14 Å, 2 Ba at 3.43 Å
Si ×1; neighbours 3 Si at 2.40 Å, 6 Ba at 3.43 Å
Si ×3; neighbours 1 Si at 2.40 Å, 4 Mg at 2.74–2.79 Å, 4 Ba at 3.36 Å
Si ×3; neighbours 7 Mg at 2.71–2.81 Å, 2 Ba at 3.54 Å
Volume 805.5 Å³ per formula unit, formation energy -290 kcal/mol

---

### ReSbO2F8
Space group P2_1/c (No. 14), 48 atoms in the conventional cell
Cell: a = 5.446 Å, b = 9.972 Å, c = 12.344 Å, β = 98.84 °
Re ×4; neighbours 2 O at 1.67 Å, 4 F at 1.82–2.21 Å
Sb ×2; neighbours 6 F at 1.85–1.95 Å
*/
Back to the page.
cursor.execute('INSERT INTO foo (xxxx) VALUES (xxxx)')
You then can retrieve the last inserted rows id :
last_inserted_id = cursor.lastrowid
BUT it will work ONLY if you insert a single row with execute. It will return None if you try to use it after a executemany.
If you are trying to get multiple ids of rows that were inserted at the same time see that answer that may help you.
I have the following table in my PostgreSql database with 1 row of data.
I want to update the value in the "diagnosis" column (currently 3) to another number. My python code is below:
Based on my code below, the "diagnosis" column should equal whatever number is assigned to the python diagnosis variable. In this case, the "diagnosis" column in my table should equal 5.
diagnosis = 5;
# eyeball
conn = psycopg2.connect("dbname=eyeballdbfinal user=postgres")
print ("Database opened successfully")
cur = conn.cursor()
cur.execute("UPDATE eyeballtables set DIAGNOSIS = diagnosis where id = 1") # fix this
print("Total updated rows:", cur.rowcount)
But my SQL code inside my python is not working. Specifically, after running my python code above, my table should have 5 as the diagnosis. Instead, nothing changes. I think this part of the code DIAGNOSIS = diagnosis is not working.
What am I doing wrong?
Use the variable as a parameter:
cur.execute("UPDATE eyeballtables set DIAGNOSIS = %s where id = 1", (diagnosis,))
Read: Passing parameters to SQL queries
I am running a sentiment analysis against a table with 3 records (Fig 1). My code (Fig 2) seems to work fine when I print the results to screen (Fig 3). For each of the 3 rows I return 3 values - a row ID, sentiment score and magnitude score . (9 results):
However, when I attempt to INSERT the same 9 values into a table (Fig 4) only the 3 values(from the first row) are inserted into my table.
I feel like this is really obvious, but I am perplexed as to what the issue is. Can anyone point out what is preventing the Insert working for all 3 iterations of the loop.
New to Coding.
Fig 1.
Fig 2.
import mysql.connector
from google.cloud import language
cnx = mysql.connector.connect(user='Blah', password='Blah',
cursor = cnx.cursor(buffered=True)
Latest = ("SELECT ResID, TextResp FROM Response")
client = language.Client()
for row in cursor:
document = client.document_from_text(row[1])
sent_analysis = document.analyze_sentiment()
sentiment = sent_analysis.sentiment
annotations = document.annotate_text(include_sentiment=True, include_syntax=True, include_entities=True)
ResID_ =row[0]
PhraseSent_ = sentiment.score
PhraseMag_ = sentiment.magnitude
Fig 3.
Fig 4. Loop with INSERT statement that isn't working as expected
Issue was that the cursor that was being iterated through was only holding the first row from the table as opposed to all 3 rows. Changing
for row in cursor:
for row in cursor.fetchall():
resolved the issue
I have a table in my SQL Server that is being updated every minute.
Currently, I get the data from my table using this lines of code:
conn = pymssql.connect(server, user, password, "tempdb")
def print_table():
cursor = conn.cursor(as_dict=True)
cursor.execute('SELECT * FROM EmotionDisturbances WHERE name=%s', 'John Doe')
for row in cursor:
#Show the data:
print("rate=%d, emotion=%s" % (row['rate'], row['emotion']))
In my application, I run this the function every 10 seconds.
How do I update the function so that I only print the last appended data from my table?
Assuming you have an auto-incrementing index in column id you'd do:
SELECT * FROM EmotionDisturbances WHERE name = % ORDER BY id DESC LIMIT 1
EDIT: If you want all data that was added after a certain time, then you'll need to migrate your schema to have a created date column if it doesn't have one already, then you can do:
FROM EmotionDisturbances
WHERE name = % AND created >= DATEADD(second, -10, GETDATE())
This would get all of the records created over the last 10 seconds, since you said this function runs every 10 seconds.